
Film Narrative Quotes

There are 180 quotes

"Her death in Deadpool 2 was just genuinely heartbreaking."
"I think the way that it's maybe done in a reverse kind of heist movie where you're watching it from the cop's point of view is really cool."
"It's a film that's willing to stand up and say that this is like it or not the predictable outcome of what the powers-that-be choose to do with its people."
"The love interest character humanizes the hero."
"I wanted this movie to be about Stephen Strange and what makes him tick."
"A cinematic journey into the depths of family dysfunction."
"McLovin is the man. For that, we made it with the boo and everything. We made it!"
"If this movie took place in the real world that would be how it ended."
"But most importantly, both of these films tell the tale of an artist seeking greatness who must first endure suffering and sacrifice."
"It puts Bond on this journey where he does have personal connections to the villain in a way that's meaningful."
"Logan has to be its own little splintered bad ending timeline."
"Once Upon a Time in Hollywood was the director's most personal film."
"Namor is a character who's been both a good and bad guy in the past. If he is indeed the villain of Black Panther 2, will he have a shot of redemption later on?"
"Sometimes the real world sneaks into our fantasy entertainment, and the loss of Chadwick is honestly making this Black Panther funeral hit on a pretty deep level."
"...few films have so enthusiastically let audiences know exactly what unpleasantness they're in for from the jump."
Pasted in at this point: a data listing
# Na19Zr11S30 polymorphs (calculated, from a machine-learned potential, ±40 kJ/mol)

A) P-1, 1218.9 Å³ per formula unit, energy above the lowest 0.0 kJ/mol
   Na: 6 S at 2.71–2.94 Å
   Zr: 6 S at 2.55–2.64 Å
   S: 2 to 3 Zr at 2.55–2.64 Å, 3 to 4 Na at 2.71–2.94 Å

B) C2/m, 1219.3 Å³ per formula unit, energy above the lowest 19.3 kJ/mol
   Na: 6 S at 2.71–2.93 Å
   Zr: 6 S at 2.56–2.65 Å
   S: 2 to 3 Zr at 2.56–2.65 Å, 3 to 4 Na at 2.71–2.93 Å

* * *

# Na21ZnS10Cl3O40 polymorphs (±12 kcal/mol)

a) Cc, 984.9 Å³ per formula unit, relative energy 0.0 kcal/mol; a = 15.786 Å, b = 22.378 Å, c = 13.650 Å, β = 125.2 °
   Na: 5 to 7 O at 2.23–3.00 Å, 0 to 1 Cl at 2.66–2.80 Å
   Zn: 4 O at 1.95–1.98 Å
   S: 4 O at 1.46–1.52 Å
   Cl: 6 Na at 2.66–2.80 Å
   O: 1 S at 1.46–1.52 Å, 1 to 4 Na at 2.23–3.00 Å, 0 to 1 Zn at 1.95–1.98 Å
b) P1, 1072.5 Å³ per formula unit, relative energy 94.6 kcal/mol; a = 13.308 Å, b = 14.031 Å, c = 14.309 Å, α = 110.3 °, β = 106.8 °, γ = 107.5 °
   Na: 3 to 7 O at 2.18–2.98 Å, 0 to 1 Cl at 2.56–3.42 Å
   Zn: 4 to 5 O at 1.94–2.19 Å
   S: 4 O at 1.45–1.51 Å
   Cl: 4 to 6 Na at 2.56–3.42 Å
   O: 1 S at 1.45–1.51 Å, 1 to 5 Na at 2.18–2.98 Å, 0 to 1 Zn at 1.94–2.19 Å

* * *

# Na2Al2H4Si3O12 polymorphs (±15 kJ/mol)

a) Fdd2, 277.1 Å³ per formula unit, energy above the lowest 0.0 kJ/mol; a = 18.208 Å, b = 18.545 Å, c = 6.566 Å
   Na: 6 O at 2.35–2.58 Å
   Al: 4 O at 1.74 Å
   Si: 4 O at 1.60–1.64 Å
   H: 1 O at 0.97 Å
   O: 0 to 2 Si at 1.60–1.64 Å, 0 to 1 Al at 1.74 Å, 0 to 2 Na at 2.35–2.58 Å, 0 to 2 H at 0.97 Å
b) P1, 291.4 Å³ per formula unit, energy above the lowest 1647.2 kJ/mol; a = 8.897 Å, b = 9.493 Å, c = 15.643 Å, α = 84.7 °, β = 86.4 °, γ = 62.4 °
   Na: 0 to 1 H at 2.29–2.43 Å, 4 to 7 O at 2.19–3.05 Å
   Al: 3 to 5 O at 1.70–2.01 Å, 0 to 1 H at 1.59 Å
   Si: 1 to 4 O at 1.55–1.77 Å, 0 to 1 Si at 2.30–2.35 Å, 0 to 2 H at 1.45–1.51 Å
   H: 0 to 1 Si at 1.45–1.51 Å, 0 to 1 O at 0.96–1.01 Å, 0 to 2 Na at 2.29–2.43 Å, 0 to 1 Al at 1.59 Å
   O: 0 to 2 Si at 1.55–1.77 Å, 0 to 3 Al at 1.70–2.01 Å, 0 to 2 Na at 2.19–3.05 Å, 0 to 2 O at 1.41–1.57 Å, 0 to 1 H at 0.96–1.01 Å
c) Fdd2, 277.3 Å³ per formula unit, energy above the lowest 1024.7 kJ/mol; a = 18.249 Å, b = 18.407 Å, c = 6.605 Å
   Na: 2 H at 2.38–2.40 Å, 6 O at 2.39–2.87 Å
   Al: 5 O at 1.75–1.90 Å
   Si: 4 O at 1.59–1.70 Å
   H: 1 H at 0.74 Å, 1 Na at 2.38–2.40 Å
   O: 0 to 2 Si at 1.59–1.70 Å, 0 to 1 Al at 1.75–1.90 Å, 0 to 2 Na at 2.39–2.87 Å, 0 to 1 O at 1.52 Å
d) P1, 287.9 Å³ per formula unit, energy above the lowest 1672.2 kJ/mol; a = 8.623 Å, b = 9.615 Å, c = 15.510 Å, α = 91.2 °, β = 96.1 °, γ = 115.4 °
   Na: 4 to 7 O at 2.22–3.05 Å, 0 to 2 H at 2.32–2.42 Å
   Al: 4 to 5 O at 1.72–2.04 Å, 0 to 1 H at 1.68–1.75 Å
   Si: 1 to 4 O at 1.56–1.79 Å, 0 to 1 Si at 2.29–2.34 Å, 0 to 2 H at 1.45–1.51 Å
   H: 0 to 1 Si at 1.45–1.51 Å, 0 to 1 Na at 2.32–2.42 Å, 0 to 1 O at 0.96–1.02 Å, 0 to 2 Al at 1.68–1.75 Å
   O: 0 to 2 Si at 1.56–1.79 Å, 0 to 3 Al at 1.72–2.04 Å, 0 to 3 Na at 2.22–3.05 Å, 0 to 2 O at 1.42–1.55 Å, 0 to 1 H at 0.96–1.02 Å
e) P1, 277.4 Å³ per formula unit, energy above the lowest 21.6 kJ/mol; a = 9.703 Å, b = 9.822 Å, c = 13.125 Å, α = 70.5 °, β = 70.2 °, γ = 83.5 °
   Na: 6 O at 2.25–2.71 Å
   Al: 4 O at 1.71–1.78 Å
   Si: 4 O at 1.59–1.65 Å
   H: 1 O at 0.96 Å
   O: 0 to 2 Si at 1.59–1.65 Å, 0 to 2 Al at 1.71–1.78 Å, 0 to 2 Na at 2.25–2.71 Å, 0 to 2 H at 0.96 Å
"Trinity who discovers an ability to fly reminiscent of Neo soaring away at the end of the original Matrix."
"Ethan Hunt himself is crazy. Now, stay with me because this is a good thing."
"Gentlemen, this is Solomon Lane. Mr. Lane, meet the IMF. And this is why we need the IMF. This is why this agency exists."
"Every chapter, every scene, really is there for this amazing fandom and the world in general."
"Its bleak honesty shook audiences up and injected a dose of grit into a film world filled with wish fulfillment and leftover propaganda braggadocio."
"The chase sequence ends in Jason's shack where Ginny figures out she'd be able to trick Jason by putting on the sweater Mrs. Voorhees was wearing when she was killed."
"Darkseid establishes himself as the ultimate adversary for the Justice League."
"There was a plot twist and actually this time Arnold Schwarzenegger is the good guy which I wasn't necessarily expecting."
"It takes a Palpatine to destroy a Palpatine."
"This to me is the best origin tale told of Batman."
"Last Action Hero becomes surprisingly grounded in the end."
"It feels like the end of the movie is just the tip of the demonic iceberg."
"This moment here will haunt Kylo for the next three movies. A dark side user is at his or her strongest when they are committed to the dark side."
"It lets you feel the emotions so her death it sits there in it and death sequences."
"It treats his feelings towards her as absolutely genuine because they were."
"The movies have shown that you can track through hyperspace."
"The MCU has totally fixed after lackluster first outings, and of course the first person I have to talk about for this is Thor."
"Her love story with Vision was really the essential core of the film."
"The movie was about Reuters' passion for the art, on the backdrop of a war."
"Magic as a character stitches together the places in this movie."
"It's a dark movie that does have a hopeful ending."
"Every specific element which is important to these films' narratives is given the time they need in order for you to become invested."
"This ever charming, always idealistic movie genre all but guarantees a happy ending, after the good fun of a string of wacky misadventures along the way."
"Even so, Boyka who finally realized his mistake, deserves praise."
"They stuck with that family theme throughout."
"I love this film... a level of emotional depth to a superhero's origin story that we rarely get anywhere."
"By the end of the first Iron Man, people pretty much understood that the vague overarching goal that isn't necessarily a storyline but feels enough like one that you're obligated to follow it was eventually shoving these guys into the Avengers."
"Was it caught me at the right moment? Not only was it incredibly satisfying in the climactic battles, essentially a revenge story after what we know of what happened to House of Trades after taking over Arrakis from House Harkonnen."
"The victory belongs to the Riddler here, the most corrupt leaders of Gotham are now out of the picture."
"I do believe that this film can give us a really unique insight for the challenges that we face in dealing with China."
"Because with her just being able to pick up the force."
"The hospital demons in Jacob's Ladder are both physically disturbing and horrifically honest, telling Jacob that he has died."
"Strange's journey through the multiverse is a psychedelic acid trip."
"This movie deals with hate and how people can fall into ideologies they wouldn't otherwise believe due to their surroundings and people they're exposed to in a really great way."
"The early death of a major character can be a movie's defining iconic twist; done badly and it just seems a waste of talent and leaves the audience feeling cheated."
"Avengers: Endgame took that to an extreme length by only showing characters who hadn't been dusted by the snap in Infinity War."
"The film has already been blurring the lines separating fiction and reality."
"By roasting the Manson family in a scene right out of one of Rick's movies, he's explicitly using the power of film to write a historical wrong."
"She initiates the whole, he sparks, she sparks that initiative in him."
"That's how you become wed, that's obviously what happens, and Bajirao kind of knows this, kind of doesn't know this. He's definitely giving a living a part of her, his most deadly weapon to her."
"Ryan Reynolds character flies into the sun, the end for me or is it? Maybe I'll be born again somehow, I'm Ryan Reynolds."
"It's the perfect way to both introduce the character and say goodbye to him."
"Tony Stark's journey through the MCU is symbolized by his hand holding a glass of alcohol."
"Spider-Man 4 should embrace Peter's age and experience."
"This movie represents the start of a new timeline branch."
"Shang-Chi follows a character named Shang-Chi... but the story is really all about his father Wenwu, the Mandarin."
"Hangman's got a long way to go, but by the end of the film, it's clear that he's willing to change if it means being a part of something greater than himself."
"By the end of the film, Maverick has seemingly let all of it go."
"I love when adults in movies take their kids' relationship advice."
"The movie ends with a perfect setup for a sequel."
"And I really like the dynamic they built between Thorin and Bilbo."
"The complicated family dynamic adds depth to the story."
"At root it is a love story... the themes are very big."
"Sherlock deviates from the source material all the time, absolutely fine with that."
"She knows that he is in here hiding in the shadows, and this whole sequence acts as a practice for that Lori and Michael faceoff at the end of his next film."
"This movie actually tries to imbue a little bit of irony and pathos into its narrative."
"Having your trauma be the antagonist of the film or at least of select scenes is something really cool."
"Cargo pushes back against the wider tendency towards modern zombie movies as comedic fun or splatterfest to create a story with real pathos."
"The scene was set up well, and you get that feeling that this is a point of no return."
"This is essentially an origin story, an alternate origin story for The Joker."
"In the fourth movie, I would have set in World War 2 in 1945."
"The protagonists of this final film are pretty much us, the audience."
"It's one man's journey but at the same time, he goes through the entire lifetime of emotions."
"One of the film's biggest moments came when Carol Danvers finally discovered her true colors, both figuratively and literally."
"Into the Spider-verse actually said something."
"Violence Voyager, it's like a fever dream, the pieces don't make sense."
"It's like Groundhog Day but it's about suicide."
"The love story really is the beating heart of the movie. It allows you to have all the wackiness and craziness because you care about these new characters."
"The movie is very inviting, there's an underlying hope to it."
"It resonates on an emotional level, hits hard."
"Logan is stuck in this position where he has to take care of a child and an old man."
"Maybe even a revenge thriller with both them after all of the secrets have been uncovered in the previous films. A full-on ride of insanity that becomes Batman biggest test, mentally and physically."
"Personally, I really want Bruce to go through a grueling time trying to solve the crimes in this movie."
"You have the opportunity to do anything you want... and you're telling a story of the Black Panther Party for self-defense." - Melvin Van Peebles
"The film articulates an idea of the tension between our subjective view of the world and our faith in an objective reality beyond that."
"Up the ante: Make Freddy's victims the main characters."
"When you lose a main character, it's like all bets are off. Anyone can die in this movie."
"Blake rises into the darkness and Christopher Nolan closes off the greatest film trilogy with the greatest trilogy ending."
"It's more about her character and the same with all the other characters in this movie."
"Unlike Infinity War, Endgame doesn't feel like it's in any rush."
"The corrupt and self-serving Catholic Church was the real evil all along."
"Everything with her in the desert trying to just live out her life and figure out what the next stage was I just thought it was really expertly done."
"The beauty of homecoming is how it elaborates on that by bringing the familiar the high school drama and couple that with the hero worship of Tony Stark."
"The visuals are cool and it is distressing to know Cassian was forced to build part of the super laser that will eventually kill him."
"I think that opening the movie with this scene would have really set the themes of the movie into motion immediately."
"Everything is retained in the world of Captain Underpants and it takes itself just enough seriously and just enough unseriously for it to not take you out of the world."
"Resurrections is saying that while we may be caught in yet another loop of capitalism, things have changed."
"Being a replicant is not mutually exclusive from being a human. He's a dad, doesn't matter when it comes down to it. What a hell of a statement for a sequel 35 years in the making to itself make: stop asking."
"Rise of Skywalker was designed specifically to retcon... Force Awakens and Last Jedi."
"Unforgiven presents us with one overarching plot point that serves as the focal point of this story: the mutilation of a prostitute, Delilah."
"At the end of The Dark Knight, an innocent child says Batman didn't do anything wrong."
"I wanted more of him engaging, breaking apart Adonis's life."
"They actually lean into that in this movie and it's brilliant."
"Mildred Pierce is one woman's struggle against a great social injustice."
"Say what you will about this movie, but don't say it takes its time."
"Reagan this time around is the full-blown protagonist."
"I tell the story in a way where I'm searching for something which gives you deeper insight into an essence."
"Sophia and John are just faster saving your best chance of escaping alive."
"I wanted to portray these animals as noble, respectable, and competent."
"It's a zombie movie where the zombies don't want to turn others into zombies or eat their flesh they're actually the good guys."
"Helena represents everything Indiana Jones once was, a jaded Rogue more concerned with chasing fortune and Glory than doing what's right."
"Robert Downey Jr.'s final choice in endgame just felt like the perfect resolution for his character."
"So Dan Trachtenberg this is the story so it'll be said in the past where it will focus on native native americans before the territories were taken over by the american settlers featuring a first nations caste."
"With spider verse 2, it has all these ups and downs and Hills that you have to get through to reach a satisfying end."
"Iron Man was a movie made from scraps in a cave... This movie is an impossibility."
"There's a place for everybody in this movie, and everybody has a place."
"Spider-Man can kind of go off on his own in the MCU."
"Infinity War is fantastic, it's dark when it needs to be, emotional when it needs to be, and even nerve-racking."
"By the end of the film, she would never admit it, but I think she does learn to respect them."
"This movie actively does not pick sides, it doesn't say what side is right or wrong."
"It's a film about truth, about cutting through all the [__] to get to the truth of what we know, what we see in plain sight."
"New Voldemort was coming" — New Voldemort was coming Grindelwald is considered only second to Voldemort in terms of durable dark wizards.
"The trailer implies that Monarch is taking Kong off Skull Island to stop Godzilla who has gone out of control."
"I'm glad I got to check it out and I feel like one of the main stories that Steven Spielberg wanted to tell what this movie was Tom Cruise's relationship with his two kids."
"Join us as we dig a little deeper into the manipulative tactics that the Oracle used on Neo after he finally emerged as the anomaly."
"Arrival: explores how language determines our view of the world."
"I love it when a movie shows a snapshot of a city in time."
"Days of Future Past becomes the perfect X-Men film to tie the two main eras together."
"Black Adam is a movie about the Ascension of the everyday person, the regular people, the people who matter."
"Clint is able to turn Elena by repeating that whistle that she shared with her sister."
"The ending where you really feel something for the character is so harrowing."
"This movie is actually going to give the MCU a reason for why Spider-Man's going to be missing."
"Dudley's redemption from the Deathly Hallows part one."
"Although I was very sad to lose Yondu, it felt like it was a strong move for the film and the MCU in general."
"I hated that kill monger is killed meanwhile in a fucking of post-credit scene we see white ass Bucky Barnes having a Redemption arc in Wakanda."
"We can deal with magic in movies if it seems like it's actually serving the story."
"Sheila suffered through all of that and still has so much to give to this dude at the end of the movie. Okay, could not be me."
"It's not about a story, it's about a day and a night and some time in the lives of these people who are hanging out."
"The entire film is filled with tension that something is wrong and Mima is in constant danger."
"I was just so invested in this movie from start to the end."
"This movie is incredible... It's what makes you fall in love with apes."
"This movie is a dissection of grief manifested, of escaping your traumas, trauma itself."
"Yeah, I'm very glad that the final mother-daughter-centered story is what the film ended up being about."
"...if it's a very internal thing if you can find a way to indicate that that it's being pursued and that it's been achieved then you can that's dramatizing it you can make it and something that you can shape your movie around..."
"It's fitting that this movie using this whole 'fractured memory' device, because in the comics Captain Marvel's whole history is ridiculously complicated."
"Every movie has its own story; it's one big story but every movie has its own concept."
"The film follows this battle between flawed man and unkillable machine as Kyle Reese battles an unstoppable assassin in the striking form of Arnold Schwarzenegger."
"It’s a film that isn’t afraid to take its time, to let these soft moments permeate throughout, painting a portrait like a memory."
"It handles loss, grief, and revenge with the maturity and seriousness rarely seen in the MCU."
"It was the emotional conflict between Steve and Tony that centered the film and drove the Infinity Saga forward."
"In the Flash movies, Zoom would be the villain in the background but also in the ancillary other films."
"As outrageous as this movie is and an amazing spectacle it is, it's based in a lot of like truth."
"They brought a vision of the future that really had not been explored that much in movies until that point."
"I really dig the style of this, the energy, the time travel, what they did with this I thought was really smart and clever and creative."
"The story of the film is basically about two French Napoleonic officers who have a disagreement about something."
"A really good film needs a really, really good bad guy."
"Fate is a funny thing in film and television, and with it so often being decided with moments of despair, death can come at any time."
"What I pitched them was a family drama and a character-driven story that was wrapped in a kung fu movie and a martial arts film in a superhero movie."
"It's a movie that's not trying to play to the lowest common denominator or the broadest audience but just trying to tell that storyline."
"Every 30 minutes, it changes; you get a huge twist."
"It's all telling that story of... social verticality and just how impossible it is to traverse."
"The relationship between Lana and Clark succeeds in creating a new romantic chemistry."
"So we have no way of knowing if any information in the movie is complete or even correct."
"He rescues his father by the way, Pajo had a good point about the rescuing of the Father."